What is AMR/AMI/Analogue and What is All the Fuss About an Electric Meter?
It's not just a meter, here's a good place to start: A meter guide w/ brief history of harm; Truth About Smart Grids, & what dairy cows say about dirty electricity
Includes: Brief history of electric meters, brief history of health complaints from AMR and AMI meters, AAEM position on smart meters, Website EMF Safety Network, Website Truth about the Smart Grid aka Smart Grid Awareness, David Stetzer - Dirty Electricity and Ground Current and video, Website EI Wellspring
States: CA, Wisconsin, NY
“We have 21st century technology and a 19th century distribution system.” -David Stetzer
2012 Press Release from The American Academy of Environmental Medicine: AAEM Calls for Immediate Caution Regarding Smart Meter Installation
Meter, meter, pumpkin eater
Initially, electric meters were used by utilities to track consumption for billing purposes only, and either a meter reader would come to the home or business to read the meter, or a consumer could fill out a postcard and mail it in - generally in remote/rural areas. (Meter readers would also monitor infrastructure for frayed neutrals, tree issues etc. while in the field.)
“An electromechanical (analog) electrical meter has a rotor inside, which spins as electricity passes through the meter. The rotor turns gears, which count the revolutions and turn the dials. This basic system has been used to measure electrical usage for about a century.” - source
Next Generation Electronic Meters
Different states and municipalities have differing histories regarding their metering technology and have responded differently to opportunities to ‘upgrade’ their meter fleet over the last few decades.
Some states/municipalities initially replaced their old-style analogue meters with digital, electronic AMR meters that sent usage data to the utility wirelessly, over a decade ago. Others adopted technology that sent the data over existing electrical wires (also referred to as Power Line Carrier and Power line Telecommunication (PLT).) (There are issues with both.)
One example of a digital electric meter. In some cases, the FCC ID number is in tiny letters on the front of the meter, in other cases it is on a sticker on the underside of the meter, outside of view.
Although many homes in Massachusetts and elsewhere haven’t seen a meter reader either inside or outside the home for years, many ratepayers are not aware of if, when, or how their meter was upgraded to send data to the utility wirelessly, or over the electric wires.
When AMI Came to Town
Other states including parts of California still had analogue meters and transitioned directly to newer AMI Advanced Metering Infrastructure meters around 2009-2013, using stimulus funding from the Obama administration, with great fanfare about the benefits, including reducing truck rolls to turn the power off in the case of ratepayers vacating the premises, to reduce carbon consumption (hacking risk).
The narrative also promised faster restoration of power in the case of outages (was not true, and over time the narrative shifted from reliability to ‘resiliency’).
Planned obsolescence for future replacement/upgrade cycles and the guaranteed rate of return on investments and political drive for economic growth was prioritized over protecting health and the environment.
The transition to AMI two-way meters is where the history of metering took another turn - for the worst.
AMI Smart Meters and Health Issues
In fact, as reported by Stop Smart Meters, 58 municipal bodies in California (towns, cities, counties, even a reservation) rejected “smart” meters, by issuing moratoriums, bans, and other direct expressions of their unwillingness to have this technology imposed upon them by utilities.” This is just the tip of a very large iceberg.
As different states accepted stimulus funding and began to deploy AMI (advanced metering infrastructure) two-way transmitting meters, the public became very aware of their metering infrastructure, in part because many individuals developed symptoms, in some cases becoming reactive to all wireless exposures and thus, completely disabled and isolated from society.
Image Courtesy EMF Safety Network, which is an active site
Here are a few other articles from the website Smart Grid Awareness; an excellent resource covering many risks of smart meters in addition to health.
Urgent Need for Smart Meter Health and Safety Legislation | Smart Grid Awareness
Dr. Samuel Milham: “Smart meters are a public health hazard.” | Smart Grid Awareness
Smart Meters Should Do No Harm
Overall Health Impact of a Smart Meter Deployment | Smart Grid Awareness
Smart Meter Transmission Frequency Claims – “Misinformation” or “Missing Information”? | Smart Grid Awareness
The Health Argument Against Wireless Smart Meters | Smart Grid Awareness
Health Risks Associated with Smart Meter Wireless Emissions
[a data listing, not part of this page]
=====
Relaxed crystal structures (computed, ±0.05 eV per atom)

LiH6C3N2Br
Space group P2_1/c (No. 14), 52 atoms in the conventional cell
Cell: a = 4.161 Å, b = 17.365 Å, c = 8.715 Å, β = 100.00 °
Li ×4 at 0.7364 0.4384 0.9369
H ×4 at 0.7557 0.1537 0.1272
H ×4 at 0.7520 0.0950 0.9592
H ×4 at 0.4105 0.0966 0.0558
H ×4 at 0.1503 0.2289 0.7205
H ×4 at 0.0678 0.1366 0.7931
H ×4 at 0.4048 0.1487 0.6969
C ×4 at 0.6050 0.1312 0.0223
C ×4 at 0.2590 0.1763 0.7740
C ×4 at 0.6032 0.2627 0.9367
Br ×4 at 0.1860 0.4885 0.8072
N ×4 at 0.7176 0.3242 0.9464
N ×4 at 0.4590 0.1953 0.9248
Volume 155.0 Å³ per formula unit, formation energy -3.66 eV per formula unit

LiH20C8BrO4
Space group C2/c (No. 15), 136 atoms in the conventional cell
Cell: a = 12.880 Å, b = 7.781 Å, c = 12.043 Å, β = 95.70 °
Li ×4 at 0.0000 0.0640 0.7500
H ×8 at 0.9248 0.2276 0.0290
H ×8 at 0.8976 0.3550 0.9063
H ×8 at 0.1675 0.2703 0.9077
H ×8 at 0.0711 0.4347 0.8948
H ×8 at 0.1001 0.3268 0.0255
H ×8 at 0.2635 0.6302 0.9099
H ×8 at 0.3621 0.4678 0.9238
H ×8 at 0.2803 0.4874 0.6298
H ×8 at 0.2773 0.3554 0.7493
H ×8 at 0.1908 0.5360 0.7298
C ×8 at 0.9197 0.2268 0.9378
C ×8 at 0.0936 0.3121 0.9347
C ×8 at 0.3421 0.5956 0.8901
C ×8 at 0.2685 0.4867 0.7181
Br ×4 at 0.0000 0.7315 0.7500
O ×8 at 0.0183 0.1833 0.9015
O ×8 at 0.3463 0.5950 0.7729
Volume 300.2 Å³ per formula unit, formation energy -15.08 eV per formula unit

MgH20C4N8Br2O6
Space group P1 (No. 1), 82 atoms in the conventional cell
Cell: a = 10.216 Å, b = 10.329 Å, c = 10.546 Å, α = 119.03 °, β = 91.32 °, γ = 90.29 °
Mg: neighbours 6 O at 1.99–2.28 Å
H: neighbours 0 to 1 N at 1.01–1.05 Å, 0 to 1 O at 0.97 Å, 0 to 1 H at 0.74 Å
C: neighbours 1 O at 1.13–1.24 Å, 0 to 2 N at 1.32 Å
N: neighbours 0 to 1 C at 1.32 Å, 0 to 1 N at 1.43–1.53 Å, 0 to 4 H at 1.01–1.05 Å
O: neighbours 0 to 1 C at 1.13–1.24 Å, 1 Mg at 1.99–2.28 Å, 0 to 2 H at 0.97 Å
Volume 486.3 Å³ per formula unit, formation energy -15.20 eV per formula unit

MgH40C10N20Br2O10
Space group P2_1/c (No. 14), 166 atoms in the conventional cell
Cell: a = 9.565 Å, b = 7.134 Å, c = 23.358 Å, β = 94.61 °
Mg ×2 at 0.0000 0.5000 0.0000
H ×4 at 0.7678 0.2389 0.0051
H ×4 at 0.6820 0.1161 0.0564
H ×4 at 0.7347 0.1878 0.1522
H ×4 at 0.8914 0.2899 0.1722
H ×4 at 0.7460 0.1783 0.8679
H ×4 at 0.8797 0.0911 0.8301
H ×4 at 0.1047 0.0712 0.8750
H ×4 at 0.1443 0.2116 0.9352
H ×4 at 0.6050 0.8478 0.9997
H ×4 at 0.5658 0.8739 0.9260
H ×4 at 0.8516 0.5975 0.8912
H ×4 at 0.6946 0.7018 0.8640
H ×4 at 0.4870 0.8341 0.6817
H ×4 at 0.4916 0.5972 0.6730
H ×4 at 0.6436 0.9329 0.5556
H ×4 at 0.5634 0.0275 0.6134
H ×4 at 0.2871 0.5082 0.2387
H ×4 at 0.1277 0.6263 0.2356
H ×4 at 0.1327 0.0683 0.2596
H ×4 at 0.2888 0.1844 0.2468
C ×4 at 0.8440 0.2805 0.0865
C ×4 at 0.9399 0.2030 0.9081
C ×4 at 0.7341 0.7038 0.9512
C ×4 at 0.5558 0.7416 0.6062
C ×4 at 0.1128 0.3473 0.2474
Br ×4 at 0.5164 0.2575 0.2006
N ×4 at 0.7447 0.2234 0.0464
N ×4 at 0.8322 0.2207 0.1412
N ×4 at 0.8455 0.1307 0.8681
N ×4 at 0.0758 0.1708 0.9023
N ×4 at 0.6225 0.8117 0.9589
N ×4 at 0.7582 0.6555 0.8976
N ×4 at 0.4835 0.7249 0.6540
N ×4 at 0.5851 0.9155 0.5893
N ×4 at 0.1813 0.5040 0.2338
N ×4 at 0.1872 0.1889 0.2558
O ×4 at 0.9441 0.3820 0.0749
O ×4 at 0.9001 0.2967 0.9492
O ×4 at 0.8109 0.6468 0.9942
O ×4 at 0.5871 0.6000 0.5786
O ×4 at 0.9822 0.3497 0.2512
Volume 794.4 Å³ per formula unit, formation energy -48.49 eV per formula unit

MnH16C4N2Br4
Space group P2_1/c (No. 14), 108 atoms in the conventional cell
=====
-- end --
The American Academy of Environmental Medicine
In 2012, the American Academy of Environmental Medicine issued its position statement about smart meters. stating, in part:
Wichita, KS‐ The American Academy of Environmental Medicine today released its position paper on electromagnetic field (EMF) and radiofrequency (RF) health effects calling for immediate caution regarding smart meter installations. Citing several peer‐reviewed scientific studies, the AAEM concludes that “significant harmful biological effects occur from non‐thermal RF exposure” showing causality. The AAEM also expresses concern regarding significant, but poorly understood quantum field effects of EMF and RF fields on human health.
Next comes calculated results. The text continues afterwards.
+++
# Relaxed crystal structures (calculated, ±0.7 kcal/mol per atom)

ErNbO2
Space group I-4m2 (No. 119), 32 atoms in the conventional cell
Cell: a = 6.059 Å, c = 11.601 Å
Er ×8 at 0.0000 0.2589 0.1197; neighbours 6 O at 2.24–2.50 Å
Nb ×8 at 0.5000 0.7314 0.0960; neighbours 4 O at 2.18–2.20 Å, 1 Nb at 2.80 Å
O ×8 at 0.7209 0.5000 0.1863; neighbours 2 Nb at 2.20 Å, 3 Er at 2.26–2.36 Å
O ×8 at 0.5000 0.2398 0.4045; neighbours 2 Nb at 2.18 Å, 3 Er at 2.24–2.50 Å
Volume 53.2 Å³ per formula unit, formation energy -229 kcal/mol

Li3AgF4
Space group P1 (No. 1), 64 atoms in the conventional cell
Cell: a = 8.795 Å, b = 8.813 Å, c = 10.779 Å, α = 100.16 °, β = 100.04 °, γ = 105.46 °
Li: neighbours 4 F at 1.75–2.01 Å
Ag: neighbours 2 to 4 F at 2.18–2.64 Å
F: neighbours 2 to 4 Li at 1.75–2.01 Å, 0 to 2 Ag at 2.18–2.64 Å
Volume 96.3 Å³ per formula unit, formation energy -476 kcal/mol

Li3V2O4F2
Space group P-1 (No. 2), 22 atoms in the conventional cell
Cell: a = 4.927 Å, b = 5.986 Å, c = 7.627 Å, α = 77.93 °, β = 77.13 °, γ = 89.74 °
Li ×2 at 0.0541 0.8270 0.6227; neighbours 3 F at 1.82–1.92 Å, 1 O at 2.10 Å
Li ×2 at 0.4828 0.9098 0.3542; neighbours 3 F at 1.84–1.95 Å, 3 O at 2.03–2.44 Å
Li ×2 at 0.6039 0.5866 0.6107; neighbours 3 F at 1.81–1.90 Å, 1 O at 2.03 Å
V ×1 at 0.0000 0.0000 0.0000; neighbours 6 O at 1.96–2.04 Å, 2 V at 2.84 Å
V ×1 at 0.0000 0.5000 0.0000; neighbours 6 O at 1.96–2.06 Å, 2 V at 2.85 Å
V ×2 at 0.4911 0.7497 0.0008; neighbours 6 O at 1.87–2.01 Å, 2 V at 2.84 Å
O ×2 at 0.2909 0.9631 0.1406; neighbours 3 V at 1.96–2.00 Å, 1 Li at 2.03 Å
O ×2 at 0.2329 0.7914 0.8524; neighbours 3 V at 1.87–2.06 Å, 2 Li at 2.10–2.35 Å
O ×2 at 0.7714 0.7158 0.1328; neighbours 3 V at 1.87–2.00 Å, 1 Li at 2.44 Å
O ×2 at 0.7129 0.5379 0.8566; neighbours 3 V at 1.96–2.01 Å, 1 Li at 2.03 Å
F ×2 at 0.7481 0.8915 0.5121; neighbours 5 Li at 1.89–1.95 Å
F ×2 at 0.2960 0.6482 0.5027; neighbours 4 Li at 1.81–1.88 Å
Volume 107.1 Å³ per formula unit, formation energy -688 kcal/mol

Mg17Si20O60
Space group C2/m (No. 12), 194 atoms in the conventional cell
Cell: a = 5.239 Å, b = 45.565 Å, c = 9.567 Å, β = 101.01 °
Mg ×4 at 0.0000 0.2362 0.0000; neighbours 6 O at 1.95–2.13 Å
Mg ×4 at 0.5000 0.1972 0.0000; neighbours 6 O at 2.05–2.24 Å
Mg ×4 at 0.0000 0.1580 0.0000; neighbours 6 O at 1.96–2.14 Å
Mg ×4 at 0.5000 0.1272 0.0000; neighbours 6 O at 1.98–2.11 Å
Mg ×4 at 0.0000 0.0934 0.0000; neighbours 6 O at 2.02–2.35 Å
Mg ×4 at 0.0000 0.0396 0.5000; neighbours 6 O at 1.97–2.12 Å
Mg ×4 at 0.5000 0.0712 0.5000; neighbours 6 O at 1.98–2.10 Å
Mg ×2 at 0.5000 0.0000 0.5000; neighbours 6 O at 2.09–2.25 Å
Mg ×4 at 0.0000 0.1046 0.5000; neighbours 6 O at 2.01–2.39 Å
Si ×8 at 0.2350 0.2328 0.7102; neighbours 4 O at 1.62 Å
Si ×8 at 0.2493 0.1653 0.7142; neighbours 4 O at 1.61–1.63 Å
Si ×8 at 0.7401 0.1304 0.7047; neighbours 4 O at 1.59–1.66 Å
Si ×8 at 0.7503 0.0335 0.7835; neighbours 4 O at 1.61–1.63 Å
Si ×8 at 0.2591 0.0681 0.7947; neighbours 4 O at 1.59–1.66 Å
O ×8 at 0.8869 0.1972 0.9318; neighbours 3 Mg at 1.95–2.24 Å
O ×8 at 0.4624 0.2506 0.6534; neighbours 2 Si at 1.62 Å
O ×8 at 0.3057 0.2326 0.8829; neighbours 1 Si at 1.62 Å, 3 Mg at 1.97–2.13 Å
O ×8 at 0.2192 0.1989 0.6582; neighbours 2 Si at 1.62 Å
O ×8 at 0.3098 0.1630 0.8852; neighbours 1 Si at 1.61 Å, 3 Mg at 2.05–2.14 Å
O ×8 at 0.4841 0.1504 0.6529; neighbours 2 Si at 1.61 Å
O ×8 at 0.9894 0.1462 0.6506; neighbours 2 Si at 1.63–1.66 Å, 1 Mg at 2.39 Å
+++
“More independent research is needed to assess the safety of ‘Smart Meter’ technology,” said Dr. Amy Dean, board certified internist and President‐Elect of the AAEM. “Patients are reporting to physicians the development of symptoms and adverse health effects after ‘Smart Meters’ are installed on their homes. Immediate action is necessary to protect the public’s health.”
Dr. William J. Rea, past president of AAEM says, “Technological advances must be assessed for harmful effects in order to protect society from the ravages of end‐stage disease like cancer, heart disease, brain dysfunction, respiratory distress, and fibromyalgia. EMF and wireless technology are the latest innovations to challenge the physician whose goal is to help patients and prevent disease.” Rea, a thoracic and cardiovascular surgeon and environmental physician adds, “A more thorough review of technological options to achieve society’s worthwhile communications objectives must be conducted to protect human health.” - Source
(Physicians managing patients with chronic illnesses developed science-based protocols for identifying and treating health-vulnerable patients, but most mainstream physicians are not yet informed, which results in chasing symptoms of stress, rather than addressing the cause, which is the polluted environment. Avoidance of the triggering agent is essential in order to restore harmony to the autonomic nervous system.)
AMR Meters and Health Issues and Dirty Electricity and Ground Current - Dairy Cows
The installation of the AMI meters during the Obama administration was not the beginning of the story of harm experienced as the result of metering and grid infrastructure technology experiments. Concerns are not confined to the question of the radio frequency exposures from the transmitting meter.
Years previously, for example in both New York and in Wisconsin, coinciding with the first generation of wireless one-way electronic meters, regulators received reports about harm to both health and the environment (cows and milk production) caused by polluted power quality/dirty electricity.
Here is a link to testimony provided by David Stetzer for Michigan’s Attorney General on behalf of dairy farmers and lost milk production: Stetzer-testimony.pdf
Here is an excellent video (1 1/2 hours) of pioneers Dave Stetzer and the late Martin Graham explaining electrical pollution, including their work with cows, back in 2008.
The website www.ElectricalPollution.com notes, “People exposed to excessive "dirty" power may develop radio wave sickness. Clean power enters the home at 60 Hz. Electrical pollution is 60 Hz electricity polluted with high frequency signals or "dirty" power flowing on the wires and through the earth.”
“The objectives of the Smart Grid Program can be accomplished without transmitting meters and without using other technology such as high frequency communication over power lines, which are also harmful to human health. It simply requires that meters be selected that are properly engineered to meet the needs of the program without using dangerous technology. Multi-rate billing and other sophisticated metering options do not require that the meter transmit. Models are available that download periodically on phone lines, dedicated communication lines, or are read by a reader the meter reader carries. Dedicated communication cables can be used to shut off or allow on certain power consuming electronics such as air conditioners. It is essential that only meters that do not transmit or put high frequency signals on building wiring are approved for the Smart Grid Program. At this time, however, it is important to know that many new appliances are being outfitted with transmitters that transmit continuously and cannot be turned off. Be sure to ask detailed questions if you are purchasing new appliances.” - Source: Electrical Pollution Solutions
The Industry Did Not Respond to Early Reports of Harm, and the Issues are Not Going Away
Instead of investigating with an intent to understand and address mechanisms of harm, the industry and its regulators and economic partners took advantage of the opportunity to portray the health complaints as the nocebo effect, implying that negative thinking, hysteria, and tin foil hats were involved. The dialogue has since shifted to a more politically correct stance of admitting that “these individuals are really suffering, but that the technology is not to blame.”
The technology choices have not been examined, tested, or monitored for adverse effects.
Finding Information About My Meter?
An easily searchable website created and maintained by a member of what is described as an “environmentally sensitive” community provides an excellent overview of the differing types of meters. The site also provides guidance about how to look up the FCC ID number, if accurate.
Some ratepayers have also contacted their utility and/or their state regulator for historical data. (Additionally, some individuals have backtracked and correlated changes in their health history with the installation of smart meters.)
The Smart Meters: What are the different types, how do they work and what are the health issues?
How to protect yourself against smart meters
Preliminary survey of people affected by smart meters
The stealth meters: Analog meters with hidden transmitters
What follows is simulation data that someone left in the text.
/*
# Relaxed crystal structure (computed, machine-learned potential, ±5 kJ/mol per atom)

Ba3Al2As4
Space group Pnma (No. 62), 36 atoms in the conventional cell
Cell: a = 7.424 Å, b = 11.780 Å, c = 11.798 Å
Ba ×8 at 0.5792 0.5767 0.8623
Ba ×4 at 0.5918 0.7500 0.2389
Al ×8 at 0.5589 0.6255 0.5376
As ×8 at 0.6600 0.0591 0.6136
As ×4 at 0.8148 0.7500 0.4722
As ×4 at 0.9064 0.7500 0.8252
Volume 257.9 Å³ per formula unit, formation energy -1005 kJ/mol
*/
Why do utilities want smart meters?
Comments on the Texas Public Utility Commission smart meter report
(more at link)
Food for thought
Consider where your meter is located relative to where you spend the most time, including sleeping quarters. The meter on your neighbor’s garage may be pointing at your desk.
Consider if you, your loved ones, or your neighbors have health conditions that may be exacerbated by increasing juxtapositions of ubiquitous exposures.
Also, consider if your home may have older wiring, wiring errors. etc. that may add to the burden of electrical pollution. More to come.
Note/Disclaimer: Information about smart metering and grid issues has not been forthcoming from official channels and from those who have the responsibility and authority to make decisions based on the public good, including the FCC and FDA and state utility commissions. Early on, ‘the burden of proof’ was shifted to the public to provide evidence of harm, rather than the industry and its partners and regulators to provide proof of safety. While some of the information gathered through the efforts of volunteers may be slightly outdated, every intention is being made to offer accurate guidance on the smart meter issue. If you see an error, please let us know.
EMF injury is all around us, hiding under a thin veil of plausible deniability.